[Material]
# Crystal structures (computed, from a machine-learned potential, ±0.7 kcal/mol per atom)

### MgCoTa2O7
Space group P2_1/c (No. 14), 88 atoms in the conventional cell
Cell: a = 6.809 Å, b = 14.537 Å, c = 11.994 Å, β = 100.89 °
Mg ×4; neighbours 5 O at 2.04–2.07 Å
Mg ×4; neighbours 6 O at 2.01–2.25 Å
Ta ×4; neighbours 4 O at 1.78–1.91 Å
Ta ×4; neighbours 5 O at 1.84–2.03 Å
Ta ×4; neighbours 5 O at 1.83–2.03 Å
Ta ×4; neighbours 4 O at 1.79–1.92 Å
Co ×4; neighbours 5 O at 1.97–2.45 Å
Co ×4; neighbours 5 O at 1.98–2.24 Å
O ×4; neighbours 1 Ta at 1.78 Å, 1 Mg at 2.01 Å
O ×4; neighbours 1 Ta at 1.85 Å, 2 Mg at 2.04 Å
O ×4; neighbours 1 Ta at 1.86 Å, 1 Co at 1.98 Å, 1 Mg at 2.04 Å
O ×4; neighbours 1 Ta at 1.79 Å, 1 Mg at 2.03 Å
O ×4; neighbours 1 Ta at 1.86 Å, 1 Mg at 2.07 Å, 1 Co at 2.24 Å
O ×4; neighbours 1 Ta at 1.85 Å, 2 Co at 1.97–2.15 Å
O ×4; neighbours 1 Ta at 1.86 Å, 1 Co at 1.99 Å, 1 Mg at 2.07 Å
O ×4; neighbours 1 Ta at 1.84 Å, 2 Mg at 2.07–2.13 Å
O ×4; neighbours 2 Ta at 1.92–2.03 Å, 1 Co at 2.45 Å
O ×4; neighbours 2 Ta at 1.90–1.92 Å
O ×4; neighbours 1 Ta at 1.86 Å, 2 Co at 2.01–2.06 Å
O ×4; neighbours 2 Ta at 1.91–2.03 Å, 1 Mg at 2.19 Å
O ×4; neighbours 1 Ta at 1.83 Å, 1 Co at 1.99 Å, 1 Mg at 2.25 Å
O ×4; neighbours 1 Co at 1.99 Å, 2 Ta at 2.00–2.03 Å
Volume 145.7 Å³ per formula unit, formation energy -665 kcal/mol

### MgCo3TeO8
Space group C2/m (No. 12), 26 atoms in the conventional cell
Cell: a = 10.067 Å, b = 5.652 Å, c = 5.939 Å, β = 126.19 °
Mg ×2; neighbours 6 O at 2.10–2.16 Å
Co ×2; neighbours 6 O at 1.88–2.05 Å
Co ×4; neighbours 6 O at 1.90–1.92 Å
Te ×2; neighbours 6 O at 1.94–1.98 Å
O ×8; neighbours 2 Co at 1.92–2.05 Å, 1 Te at 1.94 Å, 1 Mg at 2.16 Å
O ×4; neighbours 2 Co at 1.92 Å, 1 Te at 1.98 Å, 1 Mg at 2.10 Å
O ×4; neighbours 3 Co at 1.88 Å
Volume 136.4 Å³ per formula unit, formation energy -405 kcal/mol

[Request]
Copy the lines before this exactly.

[Reply]
# Crystal structures (computed, from a machine-learned potential, ±0.7 kcal/mol per atom)

### MgCoTa2O7
Space group P2_1/c (No. 14), 88 atoms in the conventional cell
Cell: a = 6.809 Å, b = 14.537 Å, c = 11.994 Å, β = 100.89 °
Mg ×4; neighbours 5 O at 2.04–2.07 Å
Mg ×4; neighbours 6 O at 2.01–2.25 Å
Ta ×4; neighbours 4 O at 1.78–1.91 Å
Ta ×4; neighbours 5 O at 1.84–2.03 Å
Ta ×4; neighbours 5 O at 1.83–2.03 Å
Ta ×4; neighbours 4 O at 1.79–1.92 Å
Co ×4; neighbours 5 O at 1.97–2.45 Å
Co ×4; neighbours 5 O at 1.98–2.24 Å
O ×4; neighbours 1 Ta at 1.78 Å, 1 Mg at 2.01 Å
O ×4; neighbours 1 Ta at 1.85 Å, 2 Mg at 2.04 Å
O ×4; neighbours 1 Ta at 1.86 Å, 1 Co at 1.98 Å, 1 Mg at 2.04 Å
O ×4; neighbours 1 Ta at 1.79 Å, 1 Mg at 2.03 Å
O ×4; neighbours 1 Ta at 1.86 Å, 1 Mg at 2.07 Å, 1 Co at 2.24 Å
O ×4; neighbours 1 Ta at 1.85 Å, 2 Co at 1.97–2.15 Å
O ×4; neighbours 1 Ta at 1.86 Å, 1 Co at 1.99 Å, 1 Mg at 2.07 Å
O ×4; neighbours 1 Ta at 1.84 Å, 2 Mg at 2.07–2.13 Å
O ×4; neighbours 2 Ta at 1.92–2.03 Å, 1 Co at 2.45 Å
O ×4; neighbours 2 Ta at 1.90–1.92 Å
O ×4; neighbours 1 Ta at 1.86 Å, 2 Co at 2.01–2.06 Å
O ×4; neighbours 2 Ta at 1.91–2.03 Å, 1 Mg at 2.19 Å
O ×4; neighbours 1 Ta at 1.83 Å, 1 Co at 1.99 Å, 1 Mg at 2.25 Å
O ×4; neighbours 1 Co at 1.99 Å, 2 Ta at 2.00–2.03 Å
Volume 145.7 Å³ per formula unit, formation energy -665 kcal/mol

### MgCo3TeO8
Space group C2/m (No. 12), 26 atoms in the conventional cell
Cell: a = 10.067 Å, b = 5.652 Å, c = 5.939 Å, β = 126.19 °
Mg ×2; neighbours 6 O at 2.10–2.16 Å
Co ×2; neighbours 6 O at 1.88–2.05 Å
Co ×4; neighbours 6 O at 1.90–1.92 Å
Te ×2; neighbours 6 O at 1.94–1.98 Å
O ×8; neighbours 2 Co at 1.92–2.05 Å, 1 Te at 1.94 Å, 1 Mg at 2.16 Å
O ×4; neighbours 2 Co at 1.92 Å, 1 Te at 1.98 Å, 1 Mg at 2.10 Å
O ×4; neighbours 3 Co at 1.88 Å
Volume 136.4 Å³ per formula unit, formation energy -405 kcal/mol